Civil Procedure
Criminal Law
Law School

Examples include: statutes, case law, the Constitution, the Executive Branch

What are: Sources of Law


A legal obligation imposed on an individual requiring adherence to a standard of reasonable 'protection'

*Double points if you can identify three potentially qualifying individuals!*

What is: A Duty of Care

Manufacturers, Medical Professionals, Wild/Exotic Animal Owners, Parents, First Responders


A state statute extending jurisdiction over nonresidents who have had contacts with such state.

What is: Long-arm Statute

(See: Hess v. Powlaski)


When an act is too attenuated from a result to be a LEGAL cause of that result

What is: Proximate Cause


He dresses like the Bluebook every year and has a dog named Big Poodle.

Who is: Prof. Charles


A principle or rule established in a previous legal case that is either binding on or persuasive for a court or other tribunal when deciding subsequent cases with similar issues or facts

What is: stare decisis


Examples include: Storing or demolishing explosives, disposing of hazardous chemical waste, and safari animal manicuring. 

What is: an Abnormally Dangerous Activity


Provides that a federal court exercising diversity jurisdiction over a claim based on a state-created right or obligation must apply the substantive law of the state and federal procedural law.

What is: the Erie Doctrine

The theory that jury nullification should address racial inequality for nonviolent, victimless crimes.

What is Butler's race-based proposal to jury selection?


an organization of students at a law school that publish scholarly journals focusing on legal issues, they also have a fridge in their office

What is: Law Review


A document or recording that relates or discusses information originally presented elsewhere

What is: a Secondary Source


A Common Law theory stating after a certain event, a dog/pet owner is aware of and responsible for the animal's vicious propensities.

What is: the "One Free Bite" Rule 


A final ruling that there is no genuine issue of material fact in dispute and that the moving party is entitled to judgment as a matter of law.

What is: Summary Judgment


Under MPC 2.02(7): Knowledge can be established by a HIGH PROBABILITY of belief in a fact as long as there is not a lack of actual belief

What is: Willful Blindness


Activity in which participants take part in simulated court or arbitration proceedings, usually involving drafting memoranda and participating in oral argument. Gonzaga has a few.

What is: Moot Court


A set of treatises on legal subjects that seek to inform judges and lawyers about general principles of Common Law

What are: Restatements of Law


A term for certain assurances that are presumed to be made in the sale of products or real property, due to the circumstances of the sale

What is: An Implied Warranty


A doctrine permitting a court to dismiss a case over which it has jurisdiction if an alternate jurisdiction is more convenient for hearing the matter.

What is: forum non conveniens

(See: Piper v. Reyno)


This (sexist) Common Law defense to manslaughter is available when there's evidence of external provocation, producing a subjective loss of self-control by a reasonable person, caused by 'adequate' provocation by the victim.

What is: the Heat of Passion defense


An alliance of Latina/o students providing a social network to help students navigate the rigors of law school, promote higher education and provide mentorship

What is: the Latina/o Law Student Association (LLSA)


Both of these are online legal research services for lawyers and students.

What are: LexisNexis and Westlaw


A doctrine that infers negligence from the very nature of an accident or injury in the absence of direct evidence on how any defendant behaved.

What is: res ipsa loquitur


Test for determining whether a forum’s courts may constitutionally exercise specific personal jurisdiction over a defendant based on whether the effects of the defendant’s intentionally tortious conduct were felt in the state.

What is: the Calder Effects Test


A way for one person to become liable for the criminal acts of another.

What is: Accomplice Liability


His name is Zion. He's a federal agent. He sweeps the school before district court judges visit.

Who is: an explosives detection canine ('bomb dog')


To do.
Starting at the line with "C#CCC(=O)CC(=O)OC", write out the rest of the lines further down.

Input.
=====
Effects of one substituent (calculated, isolated molecules, 298.15 K, from a machine-learned potential, ±0.5 kcal/mol)

Bond dissociation enthalpy:

substituent    molecule                      product                                 bond dissociation enthalpy (kcal/mol)
chloro         CC(Cl)C[N+](=O)[O-]           [CH2]C(Cl)C[N+](=O)[O-] + [H]           102.2
hydroxymethyl  CC(CO)C[N+](=O)[O-]           [CH2]C(CO)C[N+](=O)[O-] + [H]           103.3
hydroxy        CC(O)C[N+](=O)[O-]            [CH2]C(O)C[N+](=O)[O-] + [H]            103.0
H              CCC[N+](=O)[O-]               [CH2]CC[N+](=O)[O-] + [H]               102.1
dimethylamino  CC(C[N+](=O)[O-])N(C)C        [CH2]C(C[N+](=O)[O-])N(C)C + [H]        102.3
sulfooxy       CC(C[N+](=O)[O-])OS(=O)(=O)O  [CH2]C(C[N+](=O)[O-])OS(=O)(=O)O + [H]  103.8
acetoxy        CC(=O)OC(C)C[N+](=O)[O-]      [CH2]C(C[N+](=O)[O-])OC(C)=O + [H]      103.3
methylthio     CSC(C)C[N+](=O)[O-]           [CH2]C(C[N+](=O)[O-])SC + [H]           101.6

Hydration of the carbonyl group with O:

substituent      molecule                product                   reaction enthalpy (kcal/mol)
nitro            C#CCC(=O)C[N+](=O)[O-]  C#CCC(O)(O)C[N+](=O)[O-]  -10.8
cyclopropyl      C#CCC(=O)CC1CC1         C#CCC(O)(O)CC1CC1         -8.0
ethynyl          C#CCC(=O)CC#C           C#CCC(O)(O)CC#C           -8.7
acetamido        C#CCC(=O)CNC(C)=O       C#CCC(O)(O)CNC(C)=O       -9.2
fluoro           C#CCC(=O)CF             C#CCC(O)(O)CF             -9.5
carboxy          C#CCC(=O)CC(=O)O        C#CCC(O)(O)CC(=O)O        -9.6
methyl           C#CCC(=O)CC             C#CCC(O)(O)CC             -6.6
methoxycarbonyl  C#CCC(=O)CC(=O)OC       C#CCC(O)(O)CC(=O)OC       -9.6
=====

Result.
methoxycarbonyl  C#CCC(=O)CC(=O)OC       C#CCC(O)(O)CC(=O)OC       -9.6